The time for the Student Council election is a month away. I have to carefully plan on how to get on the good side of the majority of students. Each candidate is given a list of requirements to accomplish in order to be a considered prospect.
The list then goes on to describe how candidates should not hinder other candidates' campaign through nefarious means and such.
For right now, the only things that I can check off are 1 and 5. I can always ask for Delic to be one of my supporting faculty, but the problem is finding the second faculty member to support me. My grades started dropping after my family died, so I can't say that I had exemplary grades last school year. However, I like the idea of starting my campaign without the aid from the school. It will put me in a better light if I manage to win the seat for President. Not to toot my own horn, but I would like to consider myself as having the qualities of a leader since I am the head of my family. I probably shouldn't inflate my non-existent ego, but going at this with optimism and pride is the only way to stand out. I shouldn't hide like I did last year. I must prove that the Winter Family is not dead.
During lunch, I found a nice and quiet spot in the school's garden that not a lot of people visit. I was content being alone since I was gathering my thoughts about the election until the dopey girl and her followers approached me.
"Hey, Viola. I heard that the guy who drove you this morning actually works here. No wonder you are still able to go to this school. You wouldn't be able to afford coming here since all of your family is dead." The girl laughs and takes my lunch. "So what did you bring me for lunch? What is this?" the girl asks as she examines my food with disgust. "Are you eating dog food?" The dopey girl throws the food at my face and walks off laughing only to be stopped by Delic.
"What is going on here?" Delic asks as he stands in front of the group of girls.
The dopey girl begins showcasing her best 'I'm innocent' look, but that would never have any effect on Delic. "Viola tried to force feed me her dog food lunch! I tried to say no, but she wouldn't stop shoving it in my face. As I was pushing the food away, the lunch tipped over and fell on Viola. I didn't do anything wrong, Sir."
Delic stares at the leader of the girls who is trying to get away with bullying me. "If I recall, your name is Abigail Actona. You are the daughter of Sir Brian Actona, one of the retainers for the Winter Family. You are aware that the girl back there is Viola Winter, a member of the Winter Family, correct?"
Abigail rubs Delic's arm trying to suck up to him. "Oh my! You know my name and my family! How did you know?"
"It is my job to familiarize all of the students' names, their families, what their parents do, and the people their families support," Delic replies nonchalantly, dismissing the girl rubbing his arm. "You haven't answered my question, Miss Abigail. You are aware that Viola Winter is a member of the family that your father supports, correct?"
Abigail glares at me with utter disgust. "That girl doesn't have a family anymore. Isn't that why you took her in, Sir? What did she do to let such a dignified man such as yourself agree to help her? You can just throw her out and accept me instead. I have so much more to offer than that sorry girl over there."
Delic removes Abigail from his arm and walks over to me; however, I could tell that he wanted to shove her off. Sadly, since he’s a teacher of the school, he can’t hurt the students. Delic proceeds to kneel down in front of me and wipes the food from my face using his handkerchief. "Master, are you okay? Are you hurt anywhere?"
"It took you long enough, Delic." I take the handkerchief from Delic and continue wiping myself off.
Delic turns to the girls who are standing in astonishment as they watch our interaction. Mouths agape at how such a man would kneel to me. "I would have you know, Miss Abigail. I did not take in Lady Viola. Lady Viola accepted me, and I would appreciate it if you did not talk down to my master."
I stand up after cleaning my face as much as I could and grab my bags. "I am the new head of the Winter Family. If you have any problems with that, take it up with your father. We had a nice meeting a couple weeks ago about the matter, and your father has acknowledged me as the new leader. You would be smart to not do this again; otherwise, it will be your family I will be talking to instead of a poor excuse of a child like you."
As I was beginning to leave Abigail runs and tries to grab me, but Delic takes hold of Abigail's wrist and stares down at her with a cold chill in his eyes. "Master, I don't think this child understands what you said. You were even being nice enough to give her a warning. What should we do?"
"Master my ass! There is no way a girl like her is the head of a dead mafia family!" Abigail exclaims as she tries to free herself from Delic's grasp. "She should know her place. Girls don't lead mafia's. They support them with their bodies. Everyone knows this! Only men become heads of those types of families. Don't proclaim to be the head of your dead family's mafia! You're just a nobo-"
Trying my best to hold back my anger, I grab Abigail's face, digging my nails into her cheeks, and lean in close. "Delic, it appears that you are right. This child did not heed my warning and decided to attack me with both force and words. It seems I need to call in her father for a nice little chat." I throw Abigail's face from my hands. Thin trails of blood slip through the scratches my nails left behind. "Let's go home, Delic. I need to clean up. Please let the school know that I will be leaving early."
"As you wish, Master." Delic releases Abigail's arm, almost throwing her backwards, and follows behind me. He looks back at Abigail who still appears to be mad but stays where we left her.
Once at home, Delic carries me straight to my room so that I don't get the floor dirty from any leftover food that may still be on me. He prepares the bath, and I get undressed. As I sit in the tub, Delic begins washing me.
'Girls don't lead mafias.... Only men become heads of those types of families.'
Abigail's words keep repeating in my head. She only said those things because of the stereotype that goes along with mafia families and gangs, but that doesn't mean they are always true. It's just uncommon for women to be the head of a mafia, and if they are, the mafia isn't normally a big or well-known one. This will always be my biggest obstacle throughout my time as the family head.
I must have been under deep thought for a while because Delic rests his hands on my shoulders then suddenly asks, "Is there anything on your mind that you would like to talk about, Master?" I stay silent because I'm not really used to thinking aloud. "You are still thinking about what that girl said earlier, aren't you?"
I slightly pull my legs closer to my chest. "Do you think I can make a good leader, Delic?"
Delic pauses for a moment and takes a deep breath. "I feel like I will be giving a biased answer since I always think you are a great leader."
This answer causes me to turn around to face him. "I'm being serious, Delic. Do you think that I have a chance at reviving my family's honor let alone their mafia? Leading my people in a direction of growth and prosperity?"
"If I may be frank, I still believe that you have a long way to go," Delic replies, turning me back around so that he can continue washing my hair. "Nevertheless, I believe that the determination that you have for your goal will lead you onto the path to be a leader that everyone can depend on. This is why I will always think that you are a great leader."
You are reading story The Winter Vessel at
A leader everyone can depend on... Delic is right. As long as I don't stray too far from the path to my goal, I can always be a leader to be proud of.
After my bath, Delic brings me a new lunch since my other one was ruined. I guess I must have worried everyone since I came home earlier covered in food residue. It feels nice to have people who care about me again. I never want to let this go. No matter what threat comes my way.
"Delic, please send a notice to Sir Brian to come to the mansion tonight. I would like to speak to him about today's event."
"As you wish, Master."
With that, Delic leaves the room. This gives me a chance to focus on my plan to get into that president's seat. So for the first problem, I need to find a second faculty member to support me. I could ask Delic to use that obnoxiously handsome face of his to persuade one of the female teachers, but that would defeat my purpose of making a big impact. I don't want loyalty out of fake support. I make a list of all of my teachers from the past year and start narrowing down who might be willing to support me. This leads me to cut everyone but two teachers. However, they are high wealth teachers. I highly doubt they would support a former student who has been demoted to the lowest class, but it will be worth the shot to ask tomorrow.
After another hour or so, Delic returns, but he is not alone. Sir Brian seems to have followed Delic back to the mansion to request an earlier meeting time otherwise known as now. It appears that a sense of fear has rushed over him when he heard that his daughter was bullying me. I agree to Sir Brian's request and prepare to meet him. Since this was not an official meeting, I did not need to wear the official attire. I walk into the meeting room to witness a fat man shaking in his chair, fearing that he might see the end of his days at that very moment.
Once Delic announces that I have arrived, Sir Brian immediately stands to greet me. "G-greetings to the snow's descendant!"
"Good afternoon to you too, Sir Brian. You can take your seat." As I get comfortable in my chair, Sir Brian fails to do the same. I can see the stiffness in his posture which he fails to hide. "You must be aware of why I have requested to meet with you, correct?"
"Yes, Lady Viola. I deeply apologize for not training my daughter to respect others who are of higher position. I have failed to mention to my family that you are the new head of the Winter Family. I left the previous meeting in great shock that telling my family what was discussed became the last thing on my mind."
Taking in Sir Brian's words, I can tell that he was brought up wrong as well, so it was inevitable that he would do the same to his own child. "I have listened to what you said. Is there anything else you wish to add?" The fat man quickly shakes his head. "Understood. There are two issues about what you have said that I will bring up first before getting to the main problem. First, one does not train his child. A parent raises his child. If one raises the child correctly, then problems won't pop up concerning said child. Of course, I understand that not every parent is perfect; however, that does not excuse them for poorly raising their children. Second, respect does not only go to the person of a higher position. Respect also goes to those who are under us. Just because a person makes less than you does not mean that you have the right to decide whether or not to respect said person."
I pause for a minute to decide my next words. "If those two principles were used on your daughter, this incident would have never occurred, and you would not be sitting in front of me right now. Do you follow what I am saying, Sir Brian?"
"Yes, Lady Viola. I understand."
"That's good to hear. I am expecting an apology from your daughter tomorrow at school. Whether I accept her apology will be determined on how sincere she says it. You may call it childish, but in the end, loyalty and respect goes a long way. If you do not wish for anything bad to happen, I will encourage you to speak to your daughter this evening. Is that understood?"
"Yes, Lady Viola."
"Perfect. Then you may be dismissed. Have a nice afternoon, Sir Brian."
With that, we both stand up, and Sir Brian bows to me as I leave. As Delic and I approach the door to my room, Delic asks, "Do you really think Miss Abigail will apologize to you tomorrow?"
"Highly doubt it. She doesn't like bowing her head to anyone. I was planning to use that attitude of hers to my advantage."
"What do you mean?" Delic pesters while pouring me a cup of hot chocolate since I don’t like coffee or tea.
"I'm going to use that girl as an opportunity to rise in school ranks if she doesn't apologize. I was planning on keeping my powers a secret until I announced my position to the city, but I'm realizing that I can use my power as leverage to win the election. Even so, I didn't know when it would be a good time to do it.”
Taking a sip of the drink, I sit on the edge of my bed unable to hide my mischievous smile. “Now that I have such an object to utilize, I have an excuse to showcase my new position in the family which will inevitably bump me up in the eyes of the higher wealth classes and garner more votes. Voting for the head of a family will put those wealthier students in a better position for them. I get the votes and connections I need, and they get someone to add to their group of wealth. It's a win-win situation for everyone."
Pasted in at this point: a data listing
=====
Calculated reaction energies (gas phase, 298.15 K, ±0.9 kcal/mol)

reaction: type | reaction enthalpy (kcal/mol) | ΔG (kcal/mol)
- CC(C)(C)COC(=O)c1cccc(C(N)=O)c1 + water, O = CC(C)(C)COC(=O)c1cccc(C(=O)O)c1 + ammonia, N: hydrolysis of the C(=O)-N bond | 0.3 | 0.5
- CC(C)(C)COC(=O)c1cccc(C(N)=O)c1 + chlorine, ClCl = CC(C)(CCl)COC(=O)c1cccc(C(N)=O)c1 + hydrogen chloride, Cl: chlorination of a saturated carbon | -28.1 | -26.9
- CC(C)(C)COC(=O)c1cccc(C(N)=O)c1 + nitric acid, O[N+](=O)[O-] = CC(C)(C)COC(=O)c1cc(C(N)=O)cc([N+](=O)[O-])c1 + water, O: nitration of the aromatic ring with nitric acid | -28.5 | -27.0
- CC(C)(C)COC(=O)c1cccc(C(N)=O)c1 + water, O = CC(C)(C)CO + NC(=O)c1cccc(C(=O)O)c1: hydrolysis of the C(=O)-O bond | 5.4 | 3.3
- CC(C)(C)COC(=O)c1cccc(C2CC2)c1 + nitric acid, O[N+](=O)[O-] = CC(C)(C)COC(=O)c1ccc([N+](=O)[O-])c(C2CC2)c1 + water, O: nitration of the aromatic ring with nitric acid | -26.8 | -25.2
- CC(C)(C)COC(=O)c1cccc(C2CC2)c1 + chlorine, ClCl = CC(C)(C)C(Cl)OC(=O)c1cccc(C2CC2)c1 + hydrogen chloride, Cl: chlorination of a saturated carbon | -30.5 | -29.4
- CC(C)(C)COC(=O)c1cccc(C2CC2)c1 + hydrogen, [H][H] = CC(C)c1cccc(C(=O)OCC(C)(C)C)c1: opening of the three-membered ring with hydrogen | -36.5 | -28.6
- CC(C)(C)COC(=O)c1cccc(C2CC2)c1 + nitric acid, O[N+](=O)[O-] = CC(C)(C)COC(=O)c1cccc(C2CC2)c1[N+](=O)[O-] + water, O: nitration of the aromatic ring with nitric acid | -24.5 | -22.7
- CC(C)(C)COC(=O)c1cccc(C=O)c1 + water, O = CC(C)(C)CO + O=Cc1cccc(C(=O)O)c1: hydrolysis of the C(=O)-O bond | 5.4 | 3.4
- CC(C)(C)COC(=O)c1cccc(C=O)c1 + hydroxylamine, NO = CC(C)(C)COC(=O)c1cccc(C=NO)c1 + water, O: oxime formation | -12.7 | -11.3
- CC(C)(C)COC(=O)c1cccc(C=O)c1 + chlorine, ClCl = CC(C)(CCl)COC(=O)c1cccc(C=O)c1 + hydrogen chloride, Cl: chlorination of a saturated carbon | -28.6 | -27.5
- CC(C)(C)COC(=O)c1cccc(C=O)c1 + methylamine, CN = CN=Cc1cccc(C(=O)OCC(C)(C)C)c1 + water, O: imine formation with methylamine | -5.5 | -4.2
- CC(C)(C)COC(=O)c1cccc(CN)c1 + chlorine, ClCl = CC(C)(C)COC(=O)c1ccc(Cl)c(CN)c1 + hydrogen chloride, Cl: chlorination of the aromatic ring | -30.0 | -29.0
- CC(C)(C)COC(=O)c1cccc(CN)c1 + chlorine, ClCl = CC(C)(C)C(Cl)OC(=O)c1cccc(CN)c1 + hydrogen chloride, Cl: chlorination of a saturated carbon | -30.4 | -29.4
- CC(C)(C)COC(=O)c1cccc(CN)c1 + nitric acid, O[N+](=O)[O-] = CC(C)(C)COC(=O)c1ccc([N+](=O)[O-])c(CN)c1 + water, O: nitration of the aromatic ring with nitric acid | -27.9 | -25.9
- CC(C)(C)COC(=O)c1cccc(CN)c1 + chlorine, ClCl = CC(C)(C)COC(=O)c1cc(CN)ccc1Cl + hydrogen chloride, Cl: chlorination of the aromatic ring | -24.7 | -24.0


Computed bonds broken and formed (isolated molecules, 298.15 K, bond dissociation enthalpies in kcal/mol, ±0.6 kcal/mol):

OC1CCC(C(F)(F)F)CC1O + Cl -> OC1CCC(C(F)(F)F)CC1Cl + O: ΔH -4.8 kcal/mol
  broken: C-O in OC1CCC(C(F)(F)F)CC1O 98.4, Cl-H in Cl 103.0
  formed: C-Cl in OC1CCC(C(F)(F)F)CC1Cl 87.6, O-H in O 118.6


Enthalpies of isomers (computed, gas phase, 298.15 K)

**C9H15NOSi (±0.9 kJ/mol)**

| isomer | relative enthalpy (kJ/mol) |
| --- | --- |
| C=C(C#N)CO/C=C\[Si](C)(C)C | 4 |
| C=C(C#N)CO/C=C/[Si](C)(C)C | 0 |

**C15H24S (±1.1 kJ/mol)**

| isomer | relative enthalpy (kJ/mol) |
| --- | --- |
| C#C[C@H]1[C@@H]2CCCC[C@H]2CCCC[C@H]1SC | 19 |
| C#C[C@H]1[C@H]2CCCC[C@H]2CCCC[C@H]1SC | 18 |
| C#C[C@H]1[C@H]2CCCC[C@@H]2CCCC[C@H]1SC | 9 |
| C#C[C@H]1[C@H]2CCCC[C@@H]2CCCC[C@@H]1SC | 0 |

**C12H16O (±2 kJ/mol)**

| isomer | relative enthalpy (kJ/mol) |
| --- | --- |
=====
The piece goes on here.
As I get relaxed in my bed, Delic silently stares at me.
He has been surprisingly mature today. Normally, he does at least one stupid thing to tick me off. Is something on his mind?
I motion for Delic to sit next to me on the bed by patting the space next to me, so Delic quietly obeys. "Is there something on your mind?" Delic remains quiet for a while longer. "You know this Master-Servant thing goes both ways. You listen to my problems and help me out. I listen to your problems and help you out."
"Master... I heard something disturbing while I was on my way to Sir Brian's house. I am not sure about the details of it since I was just passing by and accidentally tuned in on it, but you assuming the position as head of the Winter Family is beginning to circle around underground."
"And I'm assuming that what you heard might not be all sunshine and rainbows."
Delic slowly nods his head. "Some of the leaders that happened to meet up with each other were discussing what to do about you. Some were thinking about waging another war since you are still new to the position, and the family’s mafia is still in the recovery phase. Others were thinking... something else."
"And what would that be?" Delic once again becomes silent for a moment. "Delic, whatever they are thinking of doing, I need to know. I have to be prepared for anything."
"Some of the other leaders were thinking of kidnapping you and holding a shotgun wedding. They are unaware that you have the snow and ice power, but since you are the last remaining Winter, they might try to get an offspring from you that could possibly have those powers."
That's absurd... but I can't just let it slide. As much as I trust in Delic and his abilities, I don't have enough fighting power to fend off large mafia families and gangs. I need to find more people who will be willing to fight under my leadership.